~~~
**Calculated reaction energies (gas phase, 298.15 K, from a machine-learned potential, ±0.03 eV)**

reaction,type,ΔH (eV),Gibbs energy of reaction (eV)
N#CCCC(Cl)C=CCc1ccccc1 ⇌ N#CCC=CC=CCc1ccccc1 + hydrogen chloride (Cl),reverse of the addition of hydrogen chloride to the C=C bond,0.505,0.018
CC=CC=CCC#N + toluene (Cc1ccccc1) ⇌ N#CCC=CC=CCc1ccccc1 + methane (C),reverse of the exchange of groups with methane,-0.115,0.036
N#CCC=CC=CCc1ccccc1Cl + hydrogen chloride (Cl) ⇌ N#CCC=CC=CCc1ccccc1 + chlorine (ClCl),reverse of the chlorination of the aromatic ring,1.276,1.234
hydrogen cyanide (C#N) + CCC=CC=CCc1ccccc1 ⇌ N#CCC=CC=CCc1ccccc1 + methane (C),reverse of the exchange of groups with methane,-0.413,-0.380
N#CCC1C=CC(Cc2ccccc2)CC1 ⇌ N#CCC=CC=CCc1ccccc1 + ethylene (C=C),reverse of the Diels-Alder reaction with ethylene,1.736,1.109
N#CCC(Br)C(Br)C=CCc1ccccc1 ⇌ N#CCC=CC=CCc1ccccc1 + bromine (BrBr),reverse of the addition of bromine to the C=C bond,1.053,0.523
N#CCCC(O)C=CCc1ccccc1 ⇌ N#CCC=CC=CCc1ccccc1 + water (O),reverse of the addition of water to the C=C bond,0.325,-0.188
N#CCC=CC(Cl)CCc1ccccc1 ⇌ N#CCC=CC=CCc1ccccc1 + hydrogen chloride (Cl),reverse of the addition of hydrogen chloride to the C=C bond,0.379,-0.103
~~~

Copy the lines further up exactly.

**Calculated reaction energies (gas phase, 298.15 K, from a machine-learned potential, ±0.03 eV)**

reaction,type,ΔH (eV),Gibbs energy of reaction (eV)
N#CCCC(Cl)C=CCc1ccccc1 ⇌ N#CCC=CC=CCc1ccccc1 + hydrogen chloride (Cl),reverse of the addition of hydrogen chloride to the C=C bond,0.505,0.018
CC=CC=CCC#N + toluene (Cc1ccccc1) ⇌ N#CCC=CC=CCc1ccccc1 + methane (C),reverse of the exchange of groups with methane,-0.115,0.036
N#CCC=CC=CCc1ccccc1Cl + hydrogen chloride (Cl) ⇌ N#CCC=CC=CCc1ccccc1 + chlorine (ClCl),reverse of the chlorination of the aromatic ring,1.276,1.234
hydrogen cyanide (C#N) + CCC=CC=CCc1ccccc1 ⇌ N#CCC=CC=CCc1ccccc1 + methane (C),reverse of the exchange of groups with methane,-0.413,-0.380
N#CCC1C=CC(Cc2ccccc2)CC1 ⇌ N#CCC=CC=CCc1ccccc1 + ethylene (C=C),reverse of the Diels-Alder reaction with ethylene,1.736,1.109
N#CCC(Br)C(Br)C=CCc1ccccc1 ⇌ N#CCC=CC=CCc1ccccc1 + bromine (BrBr),reverse of the addition of bromine to the C=C bond,1.053,0.523
N#CCCC(O)C=CCc1ccccc1 ⇌ N#CCC=CC=CCc1ccccc1 + water (O),reverse of the addition of water to the C=C bond,0.325,-0.188
N#CCC=CC(Cl)CCc1ccccc1 ⇌ N#CCC=CC=CCc1ccccc1 + hydrogen chloride (Cl),reverse of the addition of hydrogen chloride to the C=C bond,0.379,-0.103

View Full Version : I am sick of these things!

Laura's Babies
04-02-2007, 05:39 PM
Everything you buy come with some sort of secutity stuff to make it harder to steal and those plastic packages are the worlds worst! There HAS to be a better way to package things than in those to make it easier to get into once you get it home. It takes forever to get into them and if you don't have scissors or something sharp, you just as well take it back to the store!

I recently bought a new monitor for my computer and it was wrapped in some sort of black wire all the way around it with some sort of security thing on it. I was shocked that they didn't take it off at the store and asked the girl to take it off... She said she couldn't... I got it home and had to cut it off with wire cutters and this thing started screetching, extreemly loud.. I had to put it outside and that thing screetched for a good 12 hours and the light on it blinked for a good 3 days!! I will not ever buy anything else with that on there unless they WILL cut it off in the store!

Thieves have brought the world to this and I am SICK of it!

Lady's Human
04-02-2007, 05:41 PM
I wouldn't go back to that particular store, and would definitely speak with the manager. Security devices should be removed or deactivated before the item leaves the store.

04-02-2007, 05:45 PM
I bought my middle nephew a video game one Christmas, and the kid at the register didn't remove the plastic "security" package on it. Thankfully, my brother (not Lady's Human - other brother) took it as a personal challenge, and dismantled the hard outer plastic within a couple minutes with the leatherman tool he always has in his pocket.

This was a minute after I said "I do still have the receipt, I can take it back and have them remove the packaging ..."

I also once spent an uncomfortable Easter because the saleswoman had removed just one of the two "security tags" from the dress I had bought - right under my left armpit. (Thankfully the dress had a 'jacket' that covered it.) The darn thing didn't beep when I was LEAVING the store, or I would have known then - but it sure did when I brought it back to have them remove it!

04-02-2007, 05:47 PM

I work at BB&B and we have those kinds of security tags you're talking about. The salesgirl obviously didn't know what she was doing, as there is a device that will unlock the security tag. I'd go back to the store and complain.

I know they can be annoying, but if you only KNEW the lengths thieves go to steal the stuff, you'd understand.

Cinder & Smoke
04-02-2007, 06:07 PM
It was wrapped in some sort of black wire all the way around it
with some sort of security thing on it.

I got it home and had to cut it off with wire cutters and this thing
started screeching, extremely loud.

... that thing screeched for a good 12 hours and
the light on it blinked for a good 3 days!!

Well, now you know what it SHOULD have done as you walked out of the store!

Salesperson really *goofed* up ... that Security Pack she "couldn't remove"
WAS worth a lot of money - and was "supposed" to be re-usable! :eek:
She should have had a mechanical "key" to unlock the wires so the whole thing
could be removed and saved. They also must have had the door trigger system turned off -
it's "supposed" to *trip* the package alarm if you leave the store with it still attached.

So much for High Security!

04-02-2007, 06:36 PM
Sadly I do see why these things are necessary in today's world. I share
your feelings on the hard plastic coverings though. They cannot be removed
by human hands. :rolleyes: The security tag thingy should have been taken
off at the register.

Laura's Babies
04-03-2007, 09:06 AM
Moosmon, I use to work at K-Mart and I was amazed at WHO steals and the ways they have of stealing. People use their babies in strollers to hide things they want to steal and their older kids to hide things, then fight like crazy when you try to stop them. I know what a problem shoplifting is but I am fed up with how the rest of us are inconvienced because of what a few people do! There has to be a better way, #1 a lot stiffer penalty for the crime.

04-03-2007, 09:42 AM
I work in a company that produces products in those plastic packages (referred to as Clamshell Packaging), and it definately done as a theft deterrant, especially on smaller and easy to pocket items. And, as much of a pain in the butt it is, it helps with loss prevention to the retaillers, which in turn keeps them from passing the losses on to the consumer (in theory ;)).

Theres a whole set of different pieces that go into a retaillers loss prevention/theft prevention program:

- Theres physical deterrents , such as clamshell and theft deterrent packaging, dye and alarm tags that can be removed by the retailler, as well as alarm sticker tags (the two main vendors are Sensormatic and Checkpoint) - ever notice those stickers on the inside of boxes? Those are deactivated when the item is passed over the deactivation pad near the till (the one that normally says 'dont put your credit cards here'). Have you ever gone through the doors to a store and set of the alarm on the way in? Its possible that something you have on you has an active antitheft sticker still on it.

- Theres surveillance equipment and staff - CCTV systems, video recorders, etc. that are monitoring both the customers and the store staff in many locations. This helps to reduce both internal and external theft, works as a deterrent, and can be provided as evidence. Theres often plain clothes security staff patrolling larger stores like walmart, etc. watching the customers to see if anyone is trying anything underhanded.

- Theres transaction monitoring - this is where the transaction data from all registers and all stores that has taken place during the day is taken back to a centralized location, and processed into a database (this is common with larger retaillers). Now, certain trends are monitored, such as multiple returns to the same credit card (customer theft attempts of stolen items), multiple returns using the same receipt numbers, multiple returns by a single cashier for cash with no receipts (internal theft prevention), and the list goes on and on.

These are only a part of the things that retaillers do to help with a loss prevention strategy.

And on a side note, yes i totally agree that those darn clamshell packages are a right pain in the rear to open. One of the tricks is to get a pair of scissors, open them and use one blade to slice down beside the seams on the back of the package (the back of the package is almost always the flat part of the package, where the front is usually bubbled up) - top and sides - which usually allows you to open the entire back flap off the package and get at the goods.

04-03-2007, 09:46 AM
I work at an office supply store on weekends and there are definitely keys to unlock those things before you leave the store. I agree that the salesperson just didn't have a clue. I would find out the name of their regional mgr and speak to them directly as that was a horrible thing to put you thru. If she didn;t know what to do it isn;t all that big of a deal to ask for help from a manager or something....

I hate the plastic packages as well. I have recieved so many cuts from trying to get into that stuff. It's dangerous!

04-03-2007, 11:27 AM
I bought some products at Walmart and got cut bad opening up those heavy duty plastics for protection.And I also cut up the product itself a couple times.Of course I brought them back showing them my cut hand! :rolleyes:

But that must of scared you hearing that noise so loud when you opened it.I'm sorry I chuckled but I can picture you running outside with it while thing is blaring away with loud noises.

04-03-2007, 08:53 PM
I hate those things myself...you need a blowtorch to get into them. But I take it with a grain of salt..and a giggle on occasion.
I got my neice a Barbie last Christmas. Three adults later we finally managed to get it out...only to find the girl was tied down to the inside packaging like she was in a psycho ward !!! :rolleyes: Each leg had two ties each, each arm had one, one around the neck and one around the waist! That had nothing to do with security..I assume to keep it from shifting in shipping.
Another funny thing that happened was we lost something in the car under the seat. Of course the flashlight had dead batteries so we stepped into a hardware place and bought batteries in the "clamshell" packaging. I knew I'd never get it open without any tools so I asked the cashier if she could cut it open with scissors...her response.."Oh no. They don't let us near sharp objects here." ROFL!! :eek:

04-04-2007, 09:44 PM
I agree, much of the new packaging is a pain. It's not only the clamshell stuff, but small things too. Every individual little item is vaccumed packed & sealed for all eternity! My poor mom had to open some pain meds when she was going thru chemo. Her hands were so numb, she couldn't feel anything, so she couldn't use sissors. I walked in and she was trying to pry an aluminum foilpak open with a big screwdriver. It broke my heart, she was so upset. :( I think sometimes the packing is too adult-proof.

04-04-2007, 10:45 PM
I totally understand the security devices. I used to catch shoplifters. These people had a baby in a big stroller. Took a lot of Levi's jeans and hid them in the stroller and under the baby. If they had only taken one more pair, they would have been charged with grand theft.

I would take the dismantled security device back to the store and complain. They are very expensive and reusable.